Data.
____________
**Enthalpies of homolysis, calculated (gas phase, 298.15 K, some bonds left out, from a machine-learned potential, ±2 kJ/mol)**

COCCCCl

bond: radicals formed; enthalpy of homolysis (kJ/mol)
C-H: COC[CH]CCl + [H]; 416.7
C-H: COCC[CH]Cl + [H]; 411.1
C-H: [CH2]OCCCCl + [H]; 404.0
C-H: CO[CH]CCCl + [H]; 399.4
C-C: [CH2]COC + [CH2]Cl; 377.2
C-C: [CH2]OC + [CH2]CCl; 364.8
C-O: C[O] + [CH2]CCCl; 363.5
C-Cl: [CH2]CCOC + [Cl]; 359.2
C-O: [CH3] + [O]CCCCl; 351.8

O=C(O)C1CC(C(F)(F)F)CCN1

C-F: O=C(O)C1CC([C](F)F)CCN1 + [F]; 535.0
C-O: O=[C]C1CC(C(F)(F)F)CCN1 + [OH]; 452.2
C-H: O=C(O)C1[CH]C(C(F)(F)F)CCN1 + [H]; 424.0
C-H: O=C(O)C1CC(C(F)(F)F)[CH]CN1 + [H]; 422.7
C-C: O=C(O)C1C[CH]CCN1 + F[C](F)F; 421.0
C-H: O=C(O)C1C[C](C(F)(F)F)CCN1 + [H]; 416.4
N-H: O=C(O)C1CC(C(F)(F)F)CC[N]1 + [H]; 399.8
C-H: O=C(O)C1CC(C(F)(F)F)C[CH]N1 + [H]; 385.8
C-C: O=[C]O + FC(F)(F)C1C[CH]NCC1; 352.5

FCNCS

C-F: [F] + [CH2]NCS; 465.9
N-H: FC[N]CS + [H]; 420.6
C-H: F[CH]NCS + [H]; 417.6
C-N: [CH2]F + [NH]CS; 384.3
C-H: FCN[CH]S + [H]; 382.9
S-H: FCNC[S] + [H]; 369.4
C-N: [NH]CF + [CH2]S; 336.4
C-S: [CH2]NCF + [SH]; 291.5

CC(=CN(C)C)CO

O-H: CC(=CN(C)C)C[O] + [H]; 447.3
C-H: CC(=[C]N(C)C)CO + [H]; 430.6
C-C: [CH3] + CN(C)C=[C]CO; 413.6
C-C: C[C]=CN(C)C + [CH2]O; 398.6
C-N: [CH]=C(C)CO + C[N]C; 391.9
C-H: [CH2]N(C)C=C(C)CO + [H]; 386.8
C-H: [CH2]C(=CN(C)C)CO + [H]; 364.4
C-O: [CH2]C(C)=CN(C)C + [OH]; 333.0
C-H: CC([CH]O)=CN(C)C + [H]; 324.1
C-N: C[N]C=C(C)CO + [CH3]; 269.4

CC(=O)C1CCCC(C(=O)Cn2cncn2)O1

C-H: CC(=O)C1CCCC(C(=O)Cn2[c]ncn2)O1 + [H]; 497.8
C-H: CC(=O)C1CCCC(C(=O)Cn2cn[c]n2)O1 + [H]; 494.8
C-H: CC(=O)C1[CH]CCC(C(=O)Cn2cncn2)O1 + [H]; 424.8
C-H: CC(=O)C1CC[CH]C(C(=O)Cn2cncn2)O1 + [H]; 421.9
C-H: CC(=O)C1C[CH]CC(C(=O)Cn2cncn2)O1 + [H]; 416.6
C-H: [CH2]C(=O)C1CCCC(C(=O)Cn2cncn2)O1 + [H]; 404.4
C-N: [CH2]C(=O)C1CCCC(C(C)=O)O1 + C1=NC=N[N]1; 369.5
C-H: CC(=O)C1CCCC(C(=O)[CH]n2cncn2)O1 + [H]; 362.1
C-C: [CH3] + O=[C]C1CCCC(C(=O)Cn2cncn2)O1; 358.6
C-C: CC(=O)C1CCC[CH]O1 + O=[C]Cn1cncn1; 348.2
C-C: C[C]=O + O=C(Cn1cncn1)C1CCC[CH]O1; 338.9
C-C: CC(=O)C1CCCC([C]=O)O1 + [CH2]n1cncn1; 328.2

CC(=O)N1CCOC(C(C)(C)C)C1

C-H: [CH2]C(C)(C)C1CN(C(C)=O)CCO1 + [H]; 426.0
C-H: [CH2]C(=O)N1CCOC(C(C)(C)C)C1 + [H]; 414.7
C-H: CC(=O)N1C[CH]OC(C(C)(C)C)C1 + [H]; 405.9
C-H: CC(=O)N1CCO[C](C(C)(C)C)C1 + [H]; 401.3
C-H: CC(=O)N1[CH]COC(C(C)(C)C)C1 + [H]; 389.2
C-H: CC(=O)N1[CH]C(C(C)(C)C)OCC1 + [H]; 386.4
C-N: C[C]=O + CC(C)(C)C1C[N]CCO1; 379.0
C-C: C[C](C)C1CN(C(C)=O)CCO1 + [CH3]; 365.2
C-C: [CH3] + CC(C)(C)C1CN([C]=O)CCO1; 360.8
C-C: CC(=O)N1C[CH]OCC1 + C[C](C)C; 359.9

* * *

Vibrations, computed (isolated molecules, harmonic):

CSc1c(C#C/C(=N\O)C(F)F)coc1N, C9H8F2N2O2S:

Vibrational wavenumbers, cm⁻¹: 14, 34, 43, 56, 64, 88, 121, 143, 166, 170, 205, 216, 252, 294, 328, 346, 388, 401, 410, 428, 471, 479, 525, 568, 593, 614, 662, 688, 721, 722, 752, 756, 781, 856, 981, 990, 996, 1010, 1086, 1109, 1154, 1164, 1190, 1250, 1290, 1353, 1356, 1380, 1386, 1436, 1440, 1474, 1491, 1602, 1612, 1670, 1682, 2282, 3048, 3132, 3146, 3151, 3299, 3550, 3656, 3828
Zero-point energy: 103.7 kcal/mol
Entropy at 298.15 K (vibrations below 60 cm^-1 counted as 60): 553.8 J/(mol K)
Rotational constants (GHz): 0.786, 0.241, 0.196

CP(C)[C@]12CCNC[C@H]1C2, C8H16NP:
____________

Task.
How many lines before this contain "mol"?

Answer.
5

A plane flies due north (90° from east) with a velocity of 100 km/h for 3 hours. During this time, a steady wind blows southeast at 30 km/h at an angle of 315° from due east. After 3 hours, where will the plane’s position be relative to its starting point?

PLEASE explain what this 315° angle means? This is a problem related to triangles and a triangle can only have 180° for total angles. I assumed this meant that I would do 315-270 to get the difference between the axis and the angle, which results in 45°. However, everything online says otherwise but they gloss over the fact that a triangle can't be more than 180°.

they use the unit circle ... 360º ... E (0º), N (90º), W (180º), S (270º)

so the wind is pushing the plane south and east

after 3 hr
... north ... 3[100 - (30 / √2)]
... east ... 3 (30 / √2)

I believe the question is asking for the displacement distance in kilometers, and the angle of change from the starting point?

use the Pythagorean theorem, and note that

tan(90-θ) = y/x

The angle of 315° is actually measured counterclockwise from the positive x-axis (east) to the direction of the wind. In this case, 315° is equivalent to 45° clockwise from the positive x-axis (east).

You are correct that a triangle can't have more than 180° in its angles. However, in this problem, the 315° angle is not related to the triangle formed by the plane's path and the wind direction. Instead, it is used to determine the wind's direction relative to the east axis.

To find the position of the plane after 3 hours, we need to break down the velocities into their components. First, let's analyze the plane's velocity.

The plane is flying due north with a velocity of 100 km/h. Since it is traveling directly north, it has no velocity component in the east direction. Therefore, the plane's velocity components are:

Vx (eastward component) = 0 km/h
Vy (northward component) = 100 km/h

Next, let's analyze the wind's velocity.

The wind is blowing southeast at an angle of 315° from due east and with a magnitude of 30 km/h. To find the wind's velocity components, we can use trigonometry.

The wind's eastward component (Wx) can be found using the cosine function:
Wx = magnitude * cos(angle)

Wx = 30 km/h * cos(315°)
= 30 km/h * cos(45°) (since cos(315°) = cos(45°) due to symmetry)
= 30 km/h * (√2/2)
= 15√2 km/h

The wind's northward component (Wy) can be found using the sine function:
Wy = magnitude * sin(angle)

Wy = 30 km/h * sin(315°)
= 30 km/h * sin(45°) (since sin(315°) = sin(45°) due to symmetry)
= 30 km/h * (√2/2)
= 15√2 km/h

Therefore, the wind's velocity components are:

Wx (eastward component) = 15√2 km/h
Wy (northward component) = 15√2 km/h

Now, let's find the resultant velocity of the plane plus wind:

Rx = Vx + Wx = 0 km/h + 15√2 km/h = 15√2 km/h
Ry = Vy + Wy = 100 km/h + 15√2 km/h = 100 km/h + 15√2 km/h

Since the plane flies for 3 hours, we can multiply the resultant velocity components by 3:

Rx(final) = Rx * 3 = 15√2 km/h * 3 = 45√2 km
Ry(final) = Ry * 3 = (100 km/h + 15√2 km/h) * 3 = 300 km/h + 45√2 km/h

Therefore, after 3 hours, the plane's position relative to its starting point will be 45√2 km east and 300 km north.